Should ECCIE allow "private" forums like London's Coven?

No wonder he is so upset, no balls at all.
It's a good thang Burk still has his..wink wink
Naomi4u's Avatar

Perhaps Charles can start his own forum and call it the "Tool" shed. Originally Posted by Boltfan
Very well said!
Exactly DH.

Charles, I think I may see your point about my sig. line though. Since it says "paying members" it does suggest that only men are welcome, and that's simply not the case. I just don't have as many girlfriends as I do guys...go figure, but the Coven is full of women. Believe it or not, one of MY friends had many posts that were edited by ME because they were too mean...imagine that!

ANY woman who wants in can email us as well! I gave a list at the beginning and kept adding to it as names were suggested. I will fix my sig. line to reflect that, because I can see that point and ONLY that point was made. Originally Posted by London Rayne
This was a good response and even though you didn't have to change your signature at all - you did - which shows diplomacy and good character on your part, IMO.

Charles, as far as getting "special" or "free" service to the mods - you've got to be kidding. Any ho can offer that to them and they'll either jump all over it or decline. I'm curious as to what your intention really was in creating this thread. You seem bitter about something regarding this and I have no idea why.
Shay Shay, he made a compliment and didn't realize it when he said three providers (London, Naomi, & Shay) were pussy whipping moderators so London could have her own Forum. London would lose time and money on such a accusation. Having a forum for the cost that Eccie charges is very reasonable. woo hoooo GOOD THINKING LONDON.. MARKETING PAYS OFF.
burkalini's Avatar
This was a good response and even though you didn't have to change your signature at all - you did - which shows diplomacy and good character on your part, IMO.

Charles, as far as getting "special" or "free" service to the mods - you've got to be kidding. Any ho can offer that to them and they'll either jump all over it or decline. I'm curious as to what your intention really was in creating this thread. You seem bitter about something regarding this and I have no idea why. Originally Posted by Shayla

How about giving me the chance to jump or decline. I can be a mod for a day. Ok Shayla you have been awarded five points for not fucking me for free. Just kidding all you mods watching. lol
It was just such a "Coincidence" that bashing London started in my thread and went over to Naomi and on here. He could have posted his hijacking in ANY other thread as well, but he chose exactly the three of us? Coincidence? I doubt it.
Someone must be very very jealous of us. Rightfully so, but i am too old for that sort of games. I leave that to the youngsters with no experience ;-). Or to the old ones that are incapable of learning and growing ;-).

What a Pandemonium Party here!
He sure does look like one of these "troublemakers" you pay for wasting a completely normal demonstration :-)). And what a coincidence he had to start puking in one of my threads ! At one of my friends? He could not have chosen any other thread to discuss his "issues". I call that "planned".

(a data listing from elsewhere)
# Electron affinities of radicals (computed, gas phase, 298.15 K, from a machine-learned potential, ±0.5 kcal/mol)

{"radical": "CNS(=O)(=O)[CH]C(C)C", "anion": "CNS(=O)(=O)[CH-]C(C)C", "electron_affinity_kcal_per_mol": 45.9}
{"radical": "C[N]S(=O)(=O)CC(C)C", "anion": "C[N-]S(=O)(=O)CC(C)C", "electron_affinity_kcal_per_mol": 66.0}
{"radical": "CNS(=O)(=O)[CH]C(N)=O", "anion": "CNS(=O)(=O)[CH-]C(N)=O", "electron_affinity_kcal_per_mol": 66.7}
{"radical": "CNS(=O)(=O)[CH]C(F)(F)F", "anion": "CNS(=O)(=O)[CH-]C(F)(F)F", "electron_affinity_kcal_per_mol": 70.1}
{"radical": "C[N]S(=O)(=O)CC(F)(F)F", "anion": "C[N-]S(=O)(=O)CC(F)(F)F", "electron_affinity_kcal_per_mol": 76.4}
{"radical": "C[N]S(=O)(=O)CC(N)=O", "anion": "C[N-]S(=O)(=O)CC(N)=O", "electron_affinity_kcal_per_mol": 79.7}
{"radical": "CNS(=O)(=O)CC([NH])=O", "anion": "CNS(=O)(=O)CC([NH-])=O", "electron_affinity_kcal_per_mol": 87.2}
(end of the data)

I am proud of London`s diplomatic ability to intervene, though. This lady has some really nice personality skills i can learn a lot from! Love you!
I also see that in the coven are way more women than men. And even if it weren`t. Go figure :-). Life is hard and the fittest survival. Anyone can pay his own webpage and invite people he pleases. So what?
He doesn't even contribute to this board as a paying member and thinks that he's entitled to question the ethics of this board? Yeah, ok....
I liked this idea.
London Rayne's Avatar
Careful there are all only proving Charles' point by taking up for me bwahahaha!

You bunch of pu**y whipped fools lol!

NYC New Years Eve biaatches! Bring it!

Oh and Shayla, he has posted since announcing his "goodbyes" lol. Sounds like a lot of providers who retire every other week, just to come back.
As to all that "free" pussy for the mods, Will you girls quit dropping kittens off at my door? I have all the free pussy I can handle. Cat food is costing me a fortune and my son is tired of cleaning the litter boxs
Chica Chaser's Avatar
As to all that "free" pussy for the mods, Will you girls quit dropping kittens off at my door? I have all the free pussy I can handle. Cat food is costing me a fortune and my son is tired of cleaning the litter boxs Originally Posted by Bubba3452
I assumed that was just a west coast thing Bubba! Friggin pussy running all over the neighborhood now!
dearhunter's Avatar
You should see the pussy offers in the private forums.........ijs.
I offer my bunghole up to DH all the time in the private forums, but to no avail.
dearhunter's Avatar

You guys are feeding into Charles' self-depreciating, 'nobody ever pays me in gum' (lookin' ass) ploy to get attention. This is the best jack-off material ever for humiliation lovers.
London Rayne's Avatar

You guys are feeding into Charles' self-depreciating, 'nobody ever pays me in gum' (lookin' ass) ploy to get attention. This is the best jack-off material ever for humiliation lovers. Originally Posted by Tiffani Jameson

Bwahahaha! "Nobody pays me in gum" lol!